This comes out as blood clots.If your blood clots are persistent for days with heavy bleeding, then its abnormal.These are growth in the uterus or womb in women that can cause blood clots during period. Heavy And Clots - 2 Periods A Month. Though i had urinary tract infection some months back. It worked so well that I missed a period. Abnormal Menstrual Bleeding? These subsides in few days. In fact I've had to stay off work these last few days as I need to be near a loo. Help anyone? Inform your doctor. However, i starting bleeding bright red blood about 3 days ago, and this has been quite heavy as i am normally only very light.It isn't like period blood. Women with very heavy bleeding can take a 5-milligram dose, two times a day, from day 5 to 26 of their menstrual cycle. I took more painkillers and finally got to sleep around 2am.I'm 23 and experienced 3 weeks of heavy bleeding so my gp prescribed me norethisterone. I am hoping a lot of people will answer quickly because I don't feel that I have much time left. You should inform your doctor if period bleeding is more than 7 days.If you are pregnant and having spotting, then blood clots can be due to miscarriage. They commonly occur in women after the age of 30. Has anyone experienced something similar?I have been having peri symptoms for a couple of years. Today, however, it seems I have been clotting even more. What is wrong with me? In this month of April I had a period that began on April 6th with semi heavy bleeding, and ended April 14th. However, some women may experience If cancer of the endometrium is suspected, your doctor will take samples of uterine tissue for testing. However, if your bleeding is more than 7 days and you have large blood clots, then its abnormal. April 29th I began a second period with heavy bleeding, and now I'm also having blood clots ranging from the size as small as a dime to as big a half dollar coin. With lots of crap online, I Hope to quickly give reliable information about health. I dild not abort nor am i pregnant. I had very little clotting at the time and my gyno placed me on Rx and Anemagen to decrease my flow. (M.B.B.S) - Written or Reviewed on January 20th, 2017 in Heavy period with clots can be contained with a menstrual cup. Keep in mind My periods have never been normal. Let us know if you have any questions.Yes. But I've had periods of real heavy bleeding and some pretty big clots. I am on birth control (Alysena) and have been on this particular one for about 5 years. I also passed something that looked like a little sac on a string (placenta I'm assuming). Diagnosis My boyfriend and I had sex while I was on my period and a few days later my period became very heavy and I started seeing clots every time I went to the bathroom. At this point I have had my period for 8 days even though I have already taken 5 pills out of a new pack. If your cancer is still in early stages, it can be treated and cured. Dunn A. Once i reached the washroom a huge blood clot had came out. I have been on the depo injection for years and tuesday gone have now changed to the mini pill cerazette which is basically the same. I was off work for 2 weeks and can't be off again as it made me weak and tiredI recently had sex for the first time in about 6 months and it was the week before my period started. I had a medical abortion two weeks ago. And I just felt what I thought was a really large gush of blood, I went to the restroom and it was a huge blood clot. Have constant pain in the lower part of the stomach during your periods. A menstrual cup can help with heavy clots during periods.Other causes of causes of blood clots in period are vaginal infection, endometrial thickening or cancer.

**Request**
Write out the material further down again, unchanged.

**Material**
'''
Deprotonation enthalpies (computed, isolated molecules, 298.15 K, machine-learned potential, ±2 kJ/mol):

COC(=O)C1CCC(NN)(NO)N1:

{"ion_formed": "COC(=O)C1CCC(NN)(NO)[N-]1", "atom": "N", "deprotonation_enthalpy_kj_per_mol": 1515}
{"ion_formed": "COC(=O)[C-]1CCC(NN)(NO)N1", "atom": "C", "deprotonation_enthalpy_kj_per_mol": 1529}
{"ion_formed": "COC(=O)C1CCC(NN)(N[O-])N1", "atom": "O", "deprotonation_enthalpy_kj_per_mol": 1530}
{"ion_formed": "COC(=O)C1CCC([N-]N)(NO)N1", "atom": "N", "deprotonation_enthalpy_kj_per_mol": 1562}
{"ion_formed": "COC(=O)C1CCC([N-]O)(NN)N1", "atom": "N", "deprotonation_enthalpy_kj_per_mol": 1564}

CC(=O)NCC(=O)N(C)C:

{"ion_formed": "CC(=O)[N-]CC(=O)N(C)C", "atom": "N", "deprotonation_enthalpy_kj_per_mol": 1481}
{"ion_formed": "CC(=O)N[CH-]C(=O)N(C)C", "atom": "C", "deprotonation_enthalpy_kj_per_mol": 1519}
{"ion_formed": "[CH2-]C(=O)NCC(=O)N(C)C", "atom": "C", "deprotonation_enthalpy_kj_per_mol": 1556}

Cc1ccc(CC(=O)OO)cc1:

{"ion_formed": "Cc1ccc([CH-]C(=O)OO)cc1", "atom": "C", "deprotonation_enthalpy_kj_per_mol": 1438}
{"ion_formed": "Cc1ccc(CC(=O)O[O-])cc1", "atom": "O", "deprotonation_enthalpy_kj_per_mol": 1465}

COC(=O)COC(=O)C(N)Cl:

{"ion_formed": "COC(=O)[CH-]OC(=O)C(N)Cl", "atom": "C", "deprotonation_enthalpy_kj_per_mol": 1508}
{"ion_formed": "COC(=O)COC(=O)[C-](N)Cl", "atom": "C", "deprotonation_enthalpy_kj_per_mol": 1517}

COC(=O)CCCCS:

{"ion_formed": "COC(=O)CCCC[S-]", "atom": "S", "deprotonation_enthalpy_kj_per_mol": 1467}
{"ion_formed": "COC(=O)[CH-]CCCS", "atom": "C", "deprotonation_enthalpy_kj_per_mol": 1530}

Oc1cccc2ccc(C(F)(F)F)cc12:

{"ion_formed": "[O-]c1cccc2ccc(C(F)(F)F)cc12", "atom": "O", "deprotonation_enthalpy_kj_per_mol": 1399}

C=CS(=O)(=O)CCC#CC:

{"ion_formed": "C=CS(=O)(=O)[CH-]CC#CC", "atom": "C", "deprotonation_enthalpy_kj_per_mol": 1519}

COc1cc2cccc(-c3ccccc3)c2[nH]1:

{"ion_formed": "COc1cc2cccc(-c3ccccc3)c2[n-]1", "atom": "N", "deprotonation_enthalpy_kj_per_mol": 1430}
'''

**Reply**
Deprotonation enthalpies (computed, isolated molecules, 298.15 K, machine-learned potential, ±2 kJ/mol):

COC(=O)C1CCC(NN)(NO)N1:

{"ion_formed": "COC(=O)C1CCC(NN)(NO)[N-]1", "atom": "N", "deprotonation_enthalpy_kj_per_mol": 1515}
{"ion_formed": "COC(=O)[C-]1CCC(NN)(NO)N1", "atom": "C", "deprotonation_enthalpy_kj_per_mol": 1529}
{"ion_formed": "COC(=O)C1CCC(NN)(N[O-])N1", "atom": "O", "deprotonation_enthalpy_kj_per_mol": 1530}
{"ion_formed": "COC(=O)C1CCC([N-]N)(NO)N1", "atom": "N", "deprotonation_enthalpy_kj_per_mol": 1562}
{"ion_formed": "COC(=O)C1CCC([N-]O)(NN)N1", "atom": "N", "deprotonation_enthalpy_kj_per_mol": 1564}

CC(=O)NCC(=O)N(C)C:

{"ion_formed": "CC(=O)[N-]CC(=O)N(C)C", "atom": "N", "deprotonation_enthalpy_kj_per_mol": 1481}
{"ion_formed": "CC(=O)N[CH-]C(=O)N(C)C", "atom": "C", "deprotonation_enthalpy_kj_per_mol": 1519}
{"ion_formed": "[CH2-]C(=O)NCC(=O)N(C)C", "atom": "C", "deprotonation_enthalpy_kj_per_mol": 1556}

Cc1ccc(CC(=O)OO)cc1:

{"ion_formed": "Cc1ccc([CH-]C(=O)OO)cc1", "atom": "C", "deprotonation_enthalpy_kj_per_mol": 1438}
{"ion_formed": "Cc1ccc(CC(=O)O[O-])cc1", "atom": "O", "deprotonation_enthalpy_kj_per_mol": 1465}

COC(=O)COC(=O)C(N)Cl:

{"ion_formed": "COC(=O)[CH-]OC(=O)C(N)Cl", "atom": "C", "deprotonation_enthalpy_kj_per_mol": 1508}
{"ion_formed": "COC(=O)COC(=O)[C-](N)Cl", "atom": "C", "deprotonation_enthalpy_kj_per_mol": 1517}

COC(=O)CCCCS:

{"ion_formed": "COC(=O)CCCC[S-]", "atom": "S", "deprotonation_enthalpy_kj_per_mol": 1467}
{"ion_formed": "COC(=O)[CH-]CCCS", "atom": "C", "deprotonation_enthalpy_kj_per_mol": 1530}

Oc1cccc2ccc(C(F)(F)F)cc12:

{"ion_formed": "[O-]c1cccc2ccc(C(F)(F)F)cc12", "atom": "O", "deprotonation_enthalpy_kj_per_mol": 1399}

C=CS(=O)(=O)CCC#CC:

{"ion_formed": "C=CS(=O)(=O)[CH-]CC#CC", "atom": "C", "deprotonation_enthalpy_kj_per_mol": 1519}

COc1cc2cccc(-c3ccccc3)c2[nH]1:

{"ion_formed": "COc1cc2cccc(-c3ccccc3)c2[n-]1", "atom": "N", "deprotonation_enthalpy_kj_per_mol": 1430}